United States v. Martin Stern

519 F.2d 521

75-2 USTC P 9637

UNITED STATES of America, Plaintiff-Appellee,
Martin STERN, Defendant-Appellant.

No. 74-3176.

United States Court of Appeals,
Ninth Circuit.

June 26, 1975.
Rehearing Denied Aug. 29, 1975.

Peter Cohen (argued), Los Angeles, Cal., for defendant-appellant.

Robert E. Lindsay (argued), Tax Div., Dept. of Justice, Washington, D.C., for plaintiff-appellee.


Before ELY and WRIGHT, Circuit Judges, and McNICHOLS, District Judge.*

EUGENE A. WRIGHT, Circuit Judge:


Stern was convicted after a trial to the court of conspiring to obstruct the Internal Revenue Service, attempting to evade personal income tax, and willfully failing to file a return. His motion for new trial was denied. We affirm the judgment and the order denying a new trial.



(1) His trial counsel was ineffective and gave inadequate representation in that he failed to investigate Stern's psychiatric history;


(2) Government counsel was guilty of misconduct in failing to advise the court of Stern's psychological problems and in failing to request the court to order a psychiatric examination to determine appellant's competence to stand trial; and


(3) The court's post trial appointment of a psychiatrist and the doctor's examination of Stern were irrelevant to the claim of incompetent counsel, and the court improperly received in evidence the report of examination.



Stern personally waived his right to a jury trial. The court heard evidence that Stern, a former IRS agent, started a business in 1970 to bootleg tape recordings of musical hits. Orders were solicited by telephone, the business was run on a cash basis and a bank account was kept under a fictitious name. The 20 to 50 employees were paid in cash, did not complete tax withholding forms, were given no year-end statements of taxes withheld and were told that the taxes were "taken care of." A government expert computed Stern's taxable income for 1970 at $381,026.50, on which he owed a tax of $216,190.50. In his own defense, appellant attempted to put the blame on others and denied any intent to conceal matters from the IRS.



He was found guilty on June 27, 1974 and moved for a new trial on July 10, supported by affidavits to show that he was incapable of forming the specific intent to commit the offenses or of adequately cooperating in his own defense. He was then represented by a second retained counsel. Stern's affidavit recited a history of treatment for psychological problems and it was supplemented by reports and letters from medical personnel who had treated him up to the time of trial. He said that his trial attorney, Bruce Hochman, knew that Stern had undergone psychotherapy since 1971 and had lived at Esalen Institute where he had therapy.


The government responded on July 16 with a request for a court-ordered psychiatric examination.


In August 1974, appellant had a third attorney and more affidavits were filed. A psychiatrist who first saw Stern after conviction and before sentencing characterized appellant as a schizophrenic unable to control his thoughts or make appropriate choices, and "lack(ing) substantial capacity to conform his conduct to the requirements of the law at the time of the alleged criminal conduct for which he was convicted."


A psychotherapist who had treated Stern for more than two years agreed with that assessment and concluded that during that time Stern's "mental state was such that his mind was incapable of forming or possessing any specific intent to commit any (of the crimes charged)."


Another affidavit by Stern detailed his medical history and the fact that government counsel and Mr. Hochman were familiar with it. It alleged that Mr. Hochman and his assistants had commented on Stern's "eccentric behavior and lifestyle."1 There was also reference to a meeting at which Stern's former attorney, Sturman, had told Mr. Hochman and government counsel of his reservations about Stern's mental stability.


Stern's affidavit charges Mr. Hochman with negligence and incompetence in failing to explore or investigate the existence of a potential "psychiatric defense" and points to the actual knowledge of the United States Attorney of the defendant's mental condition, which was not divulged to the trial judge.


When the motion for new trial was first heard, the district judge said of Mr. Hochman that he "is perhaps one of the best tax lawyers handling criminal cases in Los Angeles County," and therefore not likely to have overlooked a meritorious available defense. The court did grant the government's request, naming Dr. Pollack to examine Stern, and postponing a full evidentiary hearing pending receipt of the doctor's report.


At an adjourned hearing in October, the court accepted Stern's affidavits and supporting documents and, over objection, Dr. Pollack's report. The doctor had not appeared in court but the judge had put the hearing over for a week to allow the defense to arrange for Dr. Pollack's appearance. The court declined to order the government to produce him for cross-examination.


The Pollack report concluded that, although Stern had been suffering from schizophrenia and psychotic lapses for some years, he did not lack mental capacity at the time of the offense and was able to consult and cooperate with defense counsel before and during trial. Mr. Hochman also testified as a government witness.2


He confirmed that he had received information on Stern's psychiatric background from the defendant and Mr. Sturman. He testified that he had discussed the possibility of a "diminished capacity" defense with Stern. He elected not to utilize such a defense because he "believed it would have been counter-productive." Instead, counsel determined to defend on the basis of Stern's alleged reliance on the professional advice of his former tax lawyer and accountant. That such a defense appeared to have merit, said Mr. Hochman, was demonstrated by the serious consideration given by the prosecutors in the case to recommending a misdemeanor disposition in return for a guilty plea.


A tax division prosecutor testified that he knew of Stern's psychiatric history prior to trial but that virtually all of his information came from defense counsel. When Mr. Hochman did not raise insanity as a defense, the government did not feel it necessary to request an examination of the defendant. Instead the prosecution and defense focused on the defense of reliance on professional advice in pretrial negotiations and considered Stern's mental problems only as a possible basis for mitigation of sentence.


In denying the motion for new trial, the court found there was no evidence that defendant was insane either at the time of the offense or at trial, or that he was unable to cooperate effectively in his own defense. It also found that defense counsel was aware of any mental condition, gave it reasonable consideration and rejected it for tactical reasons. No misconduct by government counsel was found, either.3



This court will not reverse a judgment of conviction unless a defendant's representation has been so inadequate as to make his trial a farce, sham, or mockery of justice. See, e. g., United States v. Martin, 489 F.2d 674 (9th Cir. 1973); United States v. Ortiz, 488 F.2d 175 (9th Cir. 1973). We have declined to find such a "farce and mockery," where counsel's actions or omissions reflected tactical decisions, even if better tactics appear in retrospect to have been available. United States v. Ortiz, supra, at 177; Mengarelli v. United States Marshal, 476 F.2d 617, 619 (9th Cir. 1973); Johnson v. Carven, 432 F.2d 418, 419 (9th Cir. 1970).


Mr. Hochman had not raised an insanity defense because it "would have been counter-productive." The court agreed, noting that failure to pursue this issue "could indeed be said to be a matter of tactics on the part of skilled counsel."


This conclusion is supported by the record. Appellant's primary defense was his alleged good faith reliance on the advice of his tax attorney and accountant before engaging in the activity forming the basis for his subsequent indictment. Compare Williamson v. United States, 207 U.S. 425, 453, 28 S.Ct. 163, 52 L.Ed. 278 (1908).


While a defendant may plead inconsistent defenses, here it appears that competent counsel might well have concluded that it would not have been in Stern's best interest to do so. Reliance on the professional advice defense, which counsel had reasonable grounds to believe might prevail, would have lost much of its force if combined with an insanity defense. Even those courts which have held counsel to a stricter standard than that provided by the "farce and mockery" test have generally refused to fault retrospectively such tactical decisions and give a convicted defendant a second bite at the apple. See, e. g., United States v. Edwards, 488 F.2d 1154, 1164-65 (5th Cir. 1974).


Appellant cites In re Saunders, 2 Cal.3d 1033, 88 Cal.Rptr. 633, 472 P.2d 921 (1970), for the proposition that a conviction may be reversed despite compelling tactical reasons, where counsel has not made adequate inquiries into his client's prior mental condition. Saunders was apparently premised on the theory that no intelligent tactical decision can be made as to which defense should be raised until the strength of the insanity defense has been adequately investigated. Saunders is inapposite here. The district court here concluded that Mr. Hochman gave the substantiality of an insanity defense adequate "consideration in his overall plans for arranging the defense of this defendant."


We cannot say this finding was in error. There was substantial evidence from which the court could find that counsel reasonably concluded that further inquiry into a possible psychiatric defense would have been wasteful of his and the court's time and his client's money.4 Appellant and his counsel conferred 15 to 20 times before trial and discussed the possibility of an insanity defense at least twice. After extensive negotiations over a possible disposition by guilty plea, counsel was undoubtedly aware of the nature of the government's case5 and in a good position to evaluate its strength relative to both the reliance on professional advice defense and one based on insanity. This case is unlike Brubaker v. Dickson, 310 F.2d 30, 38 (9th Cir. 1962), where we found "(t)he defense actually tendered so insubstantial in relation to those not offered as to cast doubt upon the hypothesis that trial counsel made a deliberate informed choice."


Nor can we say that the court erred in finding no inadequacy of representation in counsel's failure to ask the court to determine Stern's capacity to stand trial and waive his right to trial by jury. Counsel considered Stern competent to assist in his own defense.6 The trial judge, who had an opportunity to observe Stern throughout the trial concurred in this view, and found that appellant did in fact cooperate with his counsel.


The court lauded Hochman as an experienced and highly capable attorney in criminal tax matters. Hence as regards Hochman's failure to request a court-ordered mental examination, the case before us is on all fours with Battaglia v. United States, 469 F.2d 686 (9th Cir. 1972), where we held:


The claim of ineffective assistance of counsel is frivolous. The record indicates that the two attorneys were able and experienced and were highly commended by the trial judge at the close of trial. The trial judge was aware of Battaglia's physical condition, and was constantly observing him. If the issue of Battaglia's incompetency had any merit, it would have been raised by counsel, or the court would have stopped the progress of the trial.


469 F.2d at 686.



Did government counsel fail in their duty to seek a psychiatric examination as soon as they had reason to doubt Stern's competence to understand the proceedings against him and cooperate in his own defense? It is contended that the court's retrospective determination that Stern was competent cannot obviate the government's misconduct in not seeking a resolution of this question before his waiver of jury trial and the trial itself.


The statute (18 U.S.C. § 4244) requires the United States Attorney to apply for such a judicial determination "(w)henever after arrest and prior to the imposition of sentence . . . (he has) reasonable cause to believe" a person charged with the offense may not be competent to stand trial. In this case the government did not have access to the record of appellant's mental history and current condition until the motion for new trial. Until then, the government's information except one letter7 was based on facts supplied by defense counsel. We cannot say that the government acted unreasonably or breached any statutory obligation by relying on Stern's well-respected retained counsel.


When Stern's motion and supporting affidavit were filed, the government moved for a court inquiry into mental competence as § 4244 would seem to require. Cf. United States v. Irvin, 450 F.2d 968 (9th Cir. 1971); Morris v. United States, 414 F.2d 258 (9th Cir. 1969); Meador v. United States, 332 F.2d 935 (9th Cir. 1964). It cannot be charged with misconduct for unreasonably delaying that determination.


Moreover, the court subsequently determined that Stern was competent to cooperate with his counsel at trial. While affidavits from a psychiatrist and a psychologist reached the opposite conclusion, resolution of this issue was for the court. The court's finding was based on substantial evidence, including the report of the court-appointed psychiatrist and the judge's own observations throughout the trial.



The final contention is that the report of Dr. Pollack's court-ordered psychiatrist examination was hearsay and should not have been admitted without an opportunity to cross-examine Dr. Pollack at the government's expense. Appellant admits that he did not utilize the time allowed by the court to arrange for the psychiatrist to appear for questioning but argues that it was the government's duty to produce Dr. Pollack for cross-examination.


This misconceives the nature of a court-ordered determination of competency to stand trial under 18 U.S.C. § 4244. Under that statute, the district judge may appoint a "qualified psychiatrist, who shall report to the court." The psychiatrist is expected to be neutral and detached, and to advise both parties of his findings. See United States v. Edwards, 488 F.2d at 1160-65. When there remains a doubt of a defendant's mental condition the report "may be submitted as evidence" at a hearing on the defendant's competency to stand trial.


The § 4244 report is primarily for the court's benefit, unlike psychiatric examinations conducted at the behest of a party. Though the government asked for it, the resulting report became the court's evidence.8 Since Stern was not indigent, it was incumbent upon him, not the government, to bear the cost of challenging the report's conclusions, if he wanted to do so.


The judgment of conviction, and order denying appellant's new trial motion are affirmed.


Of the District of Idaho


In a letter to Stern after the motion, Hochman admitted the knowledge attributed to him in Stern's first affidavit, and recalled that these facts concerning Stern's psychological problems had been mentioned to government counsel. He said, however, that he had considered Stern competent to assist in the preparation of his defense


It is apparent that the district judge's characterization of Mr. Hochman, quoted in the body of this opinion, was apt. The substance of those remarks was confirmed by counsel at oral argument. A well-known law directory indicates that Mr. Hochman is a "Certified Specialist, Criminal and Taxation Law, 1973, California Board of Legal Specialization," a former Assistant United States Attorney, and author of many published articles on aspects of criminal tax matters. I Martindale-Hubbell Law Directory, 1004B, 1005B (1975 ed.)


The district court's ruling concluded:

"I am convinced that if there was evidence of a mental condition on the part of this defendant, that Mr. Hochman was aware of it and took those steps that an adequate and a competent defense lawyer would take in considering that as a defense, and if it was at all substantial, he not only was aware of it, but must have given it his consideration in his overall plans for arranging the defense of this defendant. It could indeed be said to be a matter of tactics on the part of skilled counsel, and I don't think that the defendant should be allowed to come into court after he has been found guilty and have a second trial simply because he wants now to take another tactical step.

"There is no evidence that the defendant was legally insane at the time of the commission of the offense or at the time of the trial, or that he was incompetent to cooperate with his counsel at the trial.

"I have called upon my own recollection of the manner in which this case was tried, and I am convinced that the defendant was well aware of the nature of the proceedings, was competent to cooperate with his counsel, and did indeed cooperate with his counsel, and that he was given a fair trial. I see no misconduct on the part of the Government or of defense counsel."

R.T. 651-652.


See M. Fleming, The Price of Perfect Justice; Brubaker v. Dickson, 310 F.2d 30, 37 (9th Cir. 1962) ("Due process does not require 'errorless counsel, and not counsel judged ineffective by hindsight, but counsel reasonably likely to render and rendering reasonably effective assistance.' " (Quoting MacKenna v. Ellis, 280 F.2d 592, 599 (5th Cir. 1960), modified 289 F.2d 928 (5th Cir. 1961).))


Evidence at trial supports the court's determination that Mr. Hochman's decision not to utilize such a defense was a reasonable and competent one. Testimony that appellant used fictitious names, used fictitious addresses, and reassured another not to worry about tax liability may well have convinced counsel that an insanity defense stood little chance of success


See note 1 supra


The letter was from a psychotherapist who had treated Stern in weekly group therapy sessions in 1971 and found him "extremely confused and anxiety ridden" at that time

Pasted in at this point: calculated results
+++
Bond strengths, calculated (isolated molecules, 298.15 K, some bonds left out, ±0.03 eV)

COC(O)(Cc1ccc(N)cc1)C(C)=O:

bond: radicals formed | bond dissociation enthalpy (eV)
C-H: COC(O)(Cc1c[c]c(N)cc1)C(C)=O + [H] (hydrogen atom) | 4.859
C-H: COC(O)(Cc1[c]cc(N)cc1)C(C)=O + [H] (hydrogen atom) | 4.798
C-C: [CH2]C(O)(OC)C(C)=O + Nc1cc[c]cc1 | 4.522
C-N: COC(O)(Cc1cc[c]cc1)C(C)=O + [NH2] (amino radical) | 4.484
C-H: [CH2]OC(O)(Cc1ccc(N)cc1)C(C)=O + [H] (hydrogen atom) | 4.178
C-H: [CH2]C(=O)C(O)(Cc1ccc(N)cc1)OC + [H] (hydrogen atom) | 4.116
N-H: COC(O)(Cc1ccc([NH])cc1)C(C)=O + [H] (hydrogen atom) | 3.893
C-O: CO[C](Cc1ccc(N)cc1)C(C)=O + [OH] (hydroxyl radical) | 3.816
C-H: COC(O)([CH]c1ccc(N)cc1)C(C)=O + [H] (hydrogen atom) | 3.799
C-C: COC(O)([C]=O)Cc1ccc(N)cc1 + [CH3] (methyl radical) | 3.739
C-C: CO[C](O)Cc1ccc(N)cc1 + C[C]=O (acetyl radical) | 3.519
C-O: [CH3] (methyl radical) + CC(=O)C([O])(O)Cc1ccc(N)cc1 | 3.481
C-O: C[O] (methoxy radical) + CC(=O)[C](O)Cc1ccc(N)cc1 | 3.144
C-C: CO[C](O)C(C)=O + [CH2]c1ccc(N)cc1 | 2.519

CC(=O)Nc1cccc(S(=O)(=O)NCC(C)C)c1:

C-H: CC(=O)Nc1cc[c]c(S(=O)(=O)NCC(C)C)c1 + [H] (hydrogen atom) | 4.979
C-H: CC(=O)Nc1[c]c(S(=O)(=O)NCC(C)C)ccc1 + [H] (hydrogen atom) | 4.974
C-H: CC(=O)Nc1[c]ccc(S(=O)(=O)NCC(C)C)c1 + [H] (hydrogen atom) | 4.927
C-H: CC(=O)Nc1c[c]cc(S(=O)(=O)NCC(C)C)c1 + [H] (hydrogen atom) | 4.899
C-N: CC([NH])=O + CC(C)CNS(=O)(=O)c1c[c]ccc1 | 4.787
C-H: [CH2]C(C)CNS(=O)(=O)c1cccc(NC(C)=O)c1 + [H] (hydrogen atom) | 4.421
N-H: CC(=O)Nc1cccc(S(=O)(=O)[N]CC(C)C)c1 + [H] (hydrogen atom) | 4.377
C-H: [CH2]C(=O)Nc1cccc(S(=O)(=O)NCC(C)C)c1 + [H] (hydrogen atom) | 4.261
C-H: C[C](C)CNS(=O)(=O)c1cccc(NC(C)=O)c1 + [H] (hydrogen atom) | 4.220
N-H: CC(=O)[N]c1cccc(S(=O)(=O)NCC(C)C)c1 + [H] (hydrogen atom) | 4.207
C-H: CC(=O)Nc1cccc(S(=O)(=O)N[CH]C(C)C)c1 + [H] (hydrogen atom) | 4.112
C-N: CC(=O)Nc1cccc(S([NH])(=O)=O)c1 + [CH2]C(C)C | 3.927
C-C: C[CH]CNS(=O)(=O)c1cccc(NC(C)=O)c1 + [CH3] (methyl radical) | 3.869
C-C: [CH3] (methyl radical) + CC(C)CNS(=O)(=O)c1cccc(N[C]=O)c1 | 3.839
C-S: CC(=O)Nc1c[c]ccc1 + CC(C)CN[S](=O)=O | 3.684
C-C: [CH2]NS(=O)(=O)c1cccc(NC(C)=O)c1 + C[CH]C (isopropyl radical) | 3.653
C-N: C[C]=O (acetyl radical) + CC(C)CNS(=O)(=O)c1cccc([NH])c1 | 3.648
N-S: CC(=O)Nc1cccc([S](=O)=O)c1 + CC(C)C[NH] | 3.234

CC(C)(C)C1CN(O)CCO1:

C-H: [CH2]C(C)(C)C1CN(O)CCO1 + [H] (hydrogen atom) | 4.396
C-H: CC(C)(C)C1CN(O)C[CH]O1 + [H] (hydrogen atom) | 4.137
C-H: CC(C)(C)C1CN(O)[CH]CO1 + [H] (hydrogen atom) | 4.108
C-H: CC(C)(C)[C]1CN(O)CCO1 + [H] (hydrogen atom) | 4.091
C-C: [CH3] (methyl radical) + C[C](C)C1CN(O)CCO1 | 3.773
C-C: C[C](C)C (tert-butyl radical) + ON1C[CH]OCC1 | 3.625
O-H: CC(C)(C)C1CN([O])CCO1 + [H] (hydrogen atom) | 3.192
N-O: CC(C)(C)C1C[N]CCO1 + [OH] (hydroxyl radical) | 2.651

-----

**Conformers, calculated (gas phase, atoms numbered as in the SMILES, hydrogens last, ±0.004 eV)**

O=C(Cc1cnoc1)[C@H]1CCCN1

conformer	shape	energy above the lowest (eV)
1	O1-C2-C3-C4 33°; C2-C3-C4-C5 -54°; O1-C2-C9-C10 -103°; hydrogen bond N13-H···O1 2.16 Å	0.000
2	O1-C2-C3-C4 60°; C2-C3-C4-C5 -52°; O1-C2-C9-C10 -109°; hydrogen bond N13-H···O1 2.16 Å	0.001
3	O1-C2-C3-C4 21°; C2-C3-C4-C5 -52°; O1-C2-C9-C10 -110°	0.009
4	O1-C2-C3-C4 57°; C2-C3-C4-C5 -54°; O1-C2-C9-C10 -117°	0.010
5	O1-C2-C3-C4 -83°; C2-C3-C4-C5 61°; O1-C2-C9-C10 -105°; hydrogen bond N13-H···O1 2.16 Å	0.016

O=C(Cc1cnoc1)c1cc(NS(=O)(=O)c2ccccc2)cnn1

conformer	shape	energy above the lowest (eV)
+++


See generally IX J. Wigmore, Evidence § 2484 (3d ed. 1940)